# Data
~~~
**Electron affinities of radicals, computed (isolated molecules, 298.15 K, machine-learned potential, ±2 kJ/mol)**

| radical | anion | electron affinity (kJ/mol) |
| --- | --- | --- |
| [C]#CCOC(=O)CC(=O)O | [C-]#CCOC(=O)CC(=O)O | 360.9 |
| C#CCOC(=O)[CH]C(=O)O | C#CCOC(=O)[CH-]C(=O)O | 314.7 |
| C#CCOC(=O)CC([O])=O | C#CCOC(=O)CC(=O)[O-] | 376.6 |
~~~

# Task
Copy the lines further up exactly.

# Answer
**Electron affinities of radicals, computed (isolated molecules, 298.15 K, machine-learned potential, ±2 kJ/mol)**

| radical | anion | electron affinity (kJ/mol) |
| --- | --- | --- |
| [C]#CCOC(=O)CC(=O)O | [C-]#CCOC(=O)CC(=O)O | 360.9 |
| C#CCOC(=O)[CH]C(=O)O | C#CCOC(=O)[CH-]C(=O)O | 314.7 |
| C#CCOC(=O)CC([O])=O | C#CCOC(=O)CC(=O)[O-] | 376.6 |

FY 2019 Budget
We adopted our FY 2019 budget on Saturday. This was one of the tougher budgets in my 23 years of public service. Our Manager did a good job reorganizing and trying to focus on core government services when he developed his recommended budget. But when the Board voted to advertise no tax rate increase this year, our ability to adapt to changing needs was very limited.
The major issues were money for schools, as our student population continues to grow, and public safety salaries. Our pay for sheriff, police, and, fire—particularly for new recruits—is significantly below others’ in the region. We realized we needed to increase safety officer compensation even above the Manager’s recommendation, and we did so by reallocating $1.6M budgeted for positions we are unable to fill (because of the relatively low pay) into pay raises for officers we actually employ. Hopefully, this change will help our recruiting; although that means that next year, we will once again face the challenge of budgeting for these now-filled positions. To provide $2.5M more for schools, we used one-time funds from a rent abatement that came from the renewal of our lease on the County building at 2100 Clarendon Blvd.
We got by this year with no tax rate increase, ensuring that our core government services remain strong, and still providing many of the programs and services our community values, such as Arlington Independent Media, free paper shredding, and Arlington Neighborhood College. I was pleased we could add a mental health therapist for young people leaving our school system who have had such services through APS as students, but no longer qualify upon graduation. Without support, their health often declines rapidly, leading them to qualify for services later, but only because of severe needs that ongoing counseling could have prevented. This position will support some of our most vulnerable Arlingtonians, and it should save us money in the long-run by preventing acute incidents and the care those require. But, we made all of these additions to the budget with one-time funds; there is no guarantee that we can continue them in FY 2020 or beyond.
Next year, the needs of our schools, our first responders, and Metro will grow again. It is clear to me that we will need to increase taxes if we are to preserve the quality of services that Arlington has come to expect. Yet every year we hear of long-time residents struggling to afford to live here when their property taxes rise but their incomes do not. Unless there is a major change in our commercial vacancy rate (it is about 20% and costs us roughly $70M a year in lost revenue), I do not expect budgets to get easier in the near future.
Four Mile Run Valley
On Tuesday, we advertised the draft Four Mile Run Valley Policy Framework for adoption in May. Planning for the Four Mile Run area has been decades in coming and finally began two years ago. As is the case with our large projects, the stakeholders are many: near neighbors, many small businesses, the arts and sports communities, area residents, and more. The resident working group brought together all these stakeholders and their different perspectives in meetings that were sometimes contentious.
In the end, there was agreement on just about everything except the design of Jennie Dean Park. We advertised two options for the park, and the Board will need to balance all the different interests and select one when we vote in May.
Thank you, Hope Halleck
Our long time Board clerk, Hope Halleck, retires this week after 30 years with the County and 10 years as Board clerk. Hope has long championed equal rights and also developed a real sense of teamwork in the Board office. Like all of my colleagues, I wish her well and look forward to what she does next as she is certain to remain very involved and active in making the world a better place for all.
As always, I hope this brief report is helpful and welcome thoughts and comments you might have on these or any other issues in Arlington.
I hope you will join me at the Phoenix Bikes Maker Ball tomorrow in Crystal City. There will be bicycles and food and fun for all ages to support a great non-profit. The party is 7:00-9:00 pm on Thursday, April 26th at 1750 Crystal Drive.